[Task]
How many lines further down contain "TiTe2"?

[Data]
=====
## Mixtures of solids and their lowest-energy products at 0 K (computed)

PdTe + 2 Cs → Pd + Cs2Te   -280 ± 15 kJ/mol
SiF4 + PtF4: no products of lower energy found
3 SnBr2 + 2 Ce → 3 Sn + 2 CeBr3   -1005 ± 20 kJ/mol
7 SnI2 + 21 TlI → 5 Tl4SnI6 + TlSn2I5   -59 ± 30 kJ/mol
3 Rh2S3 + 8 Bi → Bi2S3 + 6 BiRhS   -127 ± 80 kJ/mol
RuSe2 + Fe: no products of lower energy found
WO3 + OsO2: no products of lower energy found
GeI2 + ScI3: no products of lower energy found
3 PdS2 + 4 Sm → 3 Pd + 2 Sm2S3   -2021 ± 40 kJ/mol
CeF4 + HF: no products of lower energy found


PdTe + TiTe2: no products of lower energy found

ErI3 + Tl: no products of lower energy found

-----

## Crystal structure (calculated, ±3 kJ/mol per atom)

### Na3AlZrSi2SO12
Space group Cc (No. 9), 80 atoms in the conventional cell
Cell: a = 15.360 Å, b = 8.837 Å, c = 8.815 Å, β = 124.26 °
Na ×4 at 0.8067 0.0581 0.7232; neighbours 7 O at 2.28–2.75 Å
Na ×4 at 0.1733 0.0768 0.7399; neighbours 8 O at 2.28–2.86 Å
Na ×4 at 0.2297 0.2588 0.4811; neighbours 6 O at 2.25–2.80 Å
Zr ×4 at 0.8997 0.7573 0.9387; neighbours 6 O at 1.94–2.21 Å
Al ×4 at 0.1036 0.2575 0.0582; neighbours 6 O at 1.83–2.34 Å
Si ×4 at 0.1469 0.4077 0.7645; neighbours 4 O at 1.61–1.66 Å
Si ×4 at 0.0101 0.9575 0.7534; neighbours 4 O at 1.61–1.63 Å
S ×4 at 0.8561 0.3919 0.7553; neighbours 4 O at 1.45–1.47 Å
O ×4 at 0.1604 0.3618 0.9537; neighbours 1 Si at 1.61 Å, 1 Al at 1.83 Å, 1 Na at 2.28 Å
O ×4 at 0.0817 0.0730 0.9236; neighbours 1 Si at 1.63 Å, 1 Al at 1.93 Å, 2 Na at 2.66–2.68 Å
O ×4 at 0.9614 0.3430 0.9005; neighbours 1 S at 1.45 Å, 1 Al at 1.96 Å
O ×4 at 0.8354 0.6354 0.0736; neighbours 1 S at 1.47 Å, 1 Zr at 2.21 Å, 1 Na at 2.62 Å
O ×4 at 0.9223 0.9457 0.0729; neighbours 1 Si at 1.63 Å, 1 Zr at 1.96 Å, 2 Na at 2.73 Å
O ×4 at 0.0372 0.6659 0.0988; neighbours 1 Si at 1.62 Å, 1 Zr at 1.94 Å, 1 Na at 2.86 Å
O ×4 at 0.7788 0.6885 0.2729; neighbours 1 S at 1.47 Å, 1 Al at 2.34 Å, 3 Na at 2.37–2.77 Å
O ×4 at 0.0855 0.1399 0.2168; neighbours 1 Si at 1.61 Å, 1 Al at 1.88 Å, 2 Na at 2.28–2.37 Å
O ×4 at 0.1532 0.4136 0.2367; neighbours 1 Si at 1.61 Å, 1 Al at 1.90 Å, 2 Na at 2.25–2.44 Å
O ×4 at 0.2385 0.3200 0.7528; neighbours 1 Si at 1.66 Å, 1 Zr at 2.13 Å, 3 Na at 2.35–2.43 Å
O ×4 at 0.9303 0.8504 0.7711; neighbours 1 Si at 1.62 Å, 1 Zr at 1.96 Å, 2 Na at 2.50–2.80 Å
O ×4 at 0.8394 0.5554 0.7622; neighbours 1 S at 1.47 Å, 1 Zr at 2.20 Å, 2 Na at 2.45–2.74 Å
Volume 247.2 Å³ per formula unit, formation energy -5304 kJ/mol

-----

# Crystal structures (computed, ±1.2 kcal/mol per atom)

CaFeMo2O6
Space group Pnnm (No. 58), 20 atoms in the conventional cell
Cell: a = 5.157 Å, b = 5.488 Å, c = 8.378 Å
Ca ×2 at 0.5000 0.0000 0.5000; neighbours 6 O at 2.13–2.47 Å
Fe ×2 at 0.5000 0.0000 0.0000; neighbours 6 O at 1.87–2.36 Å
Mo ×4 at 0.5000 0.5000 0.2989; neighbours 6 O at 1.95–2.11 Å
O ×8 at 0.7096 0.2685 0.1791; neighbours 2 Mo at 1.95–2.11 Å, 1 Fe at 2.36 Å, 1 Ca at 2.47 Å
O ×4 at 0.1728 0.1465 0.0000; neighbours 1 Fe at 1.87 Å, 2 Mo at 2.07 Å, 1 Ca at 2.13 Å
Volume 118.6 Å³ per formula unit, formation energy -462 kcal/mol

La2IrPd3Ge4
Space group P4mm (No. 99), 10 atoms in the conventional cell
Cell: a = 4.362 Å, c = 9.880 Å
La ×1 at 0.0000 0.0000 0.2565; neighbours 9 Ge at 3.26–3.84 Å, 8 Pd at 3.31–3.34 Å, 1 Ir at 3.61 Å, 4 La at 4.36 Å
La ×1 at 0.5000 0.5000 0.7461; neighbours 9 Ge at 3.25–3.76 Å, 4 Ir at 3.32 Å, 5 Pd at 3.32–3.65 Å, 4 La at 4.36 Å
=====

[Answer]
1